+++
Crystal structures of Sm2Co17 (computed, ±7 meV/atom)

a) P6_3/mmc, 242.7 Å³ per formula unit, energy above the lowest 2 meV/atom; a = 8.321 Å, c = 8.096 Å
   Sm (0.000, 0.000, 0.750): 18 Co at 2.96–3.24 Å, 5 Sm at 4.05–4.80 Å
   Sm (0.333, 0.667, 0.250): 20 Co at 2.89–3.14 Å, 3 Sm at 4.80 Å
   Co (0.333, 0.667, 0.893): 13 Co at 2.31–2.66 Å, 1 Sm at 2.89 Å
   Co (0.500, 0.500, 0.000): 10 Co at 2.39–2.55 Å, 2 Sm at 3.14 Å
   Co (0.329, 0.377, 0.750): 10 Co at 2.34–2.66 Å, 2 Sm at 2.96–3.01 Å
   Co (0.167, 0.833, 0.019): 9 Co at 2.41–2.61 Å, 3 Sm at 3.04–3.24 Å

b) R-3m, 242.8 Å³ per formula unit, energy above the lowest 0 meV/atom; a = 8.324 Å, c = 12.137 Å
   Sm (0.333, 0.667, 0.323): 19 Co at 2.99–3.23 Å, 4 Sm at 3.79–4.81 Å
   Co (0.333, 0.667, 0.571): 13 Co at 2.33–2.66 Å, 1 Sm at 3.01 Å
   Co (0.500, 0.000, 0.500): 10 Co at 2.37–2.55 Å, 2 Sm at 3.23 Å
   Co (0.287, 0.000, 0.000): 10 Co at 2.37–2.66 Å, 2 Sm at 2.99 Å
   Co (0.671, 0.835, 0.179): 9 Co at 2.39–2.58 Å, 3 Sm at 2.99–3.18 Å


Relaxed crystal structure (±0.05 eV/atom)

### SmCo4Cu
Space group P-6m2 (No. 187), 6 atoms in the conventional cell
Cell: a = 4.943 Å, c = 4.014 Å
Sm ×1 at 0.0000 0.0000 0.5000; neighbours 15 Co at 2.85–3.18 Å, 3 Cu at 2.85 Å, 8 Sm at 4.01–4.94 Å
Co ×1 at 0.6667 0.3333 0.5000; neighbours 6 Co at 2.46 Å, 3 Cu at 2.85 Å, 3 Sm at 2.85 Å
Co ×3 at 0.9982 0.4991 0.0000; neighbours 6 Co at 2.46–2.48 Å, 2 Cu at 2.47 Å, 4 Sm at 3.18 Å
Cu ×1 at 0.3333 0.6667 0.5000; neighbours 9 Co at 2.47–2.85 Å, 3 Sm at 2.85 Å
Volume 85.0 Å³ per formula unit, formation energy −0.072 eV/atom
Same arrangement of atoms: ThFeCo4, CeCo4Cu, ThFeNi4


Relaxed crystal structures (±0.05 eV per atom)

### SmCo3
Space group R-3m (No. 166), 36 atoms in the conventional cell
Cell: a = 5.025 Å, c = 24.495 Å
Sm ×6 at 0.6667 0.3333 0.1927; neighbours 12 Co at 2.91–3.11 Å, 4 Sm at 3.17–3.44 Å
Sm ×3 at 0.0000 0.0000 0.0000; neighbours 18 Co at 2.90–3.20 Å, 2 Sm at 3.44 Å
Co ×18 at 0.6651 0.8325 0.2527; neighbours 7 Co at 2.45–2.55 Å, 5 Sm at 2.91–3.20 Å
Co ×6 at 0.6667 0.3333 0.0004; neighbours 9 Co at 2.45–2.90 Å, 3 Sm at 2.90 Å
Co ×3 at 0.3333 0.6667 0.1667; neighbours 6 Co at 2.55 Å, 6 Sm at 2.97 Å
Volume 59.5 Å³ per formula unit, formation energy -0.49 eV per formula unit

### SmCo2
Space group Fd-3m (No. 227), 24 atoms in the conventional cell, origin choice 2
Cell: a = 7.235 Å
Sm ×8 at 0.3750 0.8750 0.3750; neighbours 12 Co at 3.00 Å, 4 Sm at 3.13 Å
Co ×16 at 0.0000 0.0000 0.5000; neighbours 6 Co at 2.56 Å, 6 Sm at 3.00 Å
Volume 47.3 Å³ per formula unit, formation energy -0.45 eV per formula unit

### Sm2Co17
Space group P6_3/mmc (No. 194), 38 atoms in the conventional cell
Cell: a = 8.321 Å, c = 8.096 Å
Sm ×2 at 0.0000 0.0000 0.7500; neighbours 18 Co at 2.96–3.24 Å, 5 Sm at 4.05–4.80 Å
Sm ×2 at 0.3333 0.6667 0.2500; neighbours 20 Co at 2.89–3.14 Å, 3 Sm at 4.80 Å
Co ×4 at 0.3333 0.6667 0.8927; neighbours 13 Co at 2.31–2.66 Å, 1 Sm at 2.89 Å
Co ×6 at 0.5000 0.5000 0.0000; neighbours 10 Co at 2.39–2.55 Å, 2 Sm at 3.14 Å
Co ×12 at 0.3291 0.3771 0.7500; neighbours 10 Co at 2.34–2.66 Å, 2 Sm at 2.96–3.01 Å
Co ×12 at 0.1667 0.8333 0.0191; neighbours 9 Co at 2.41–2.61 Å, 3 Sm at 3.04–3.24 Å
Volume 242.7 Å³ per formula unit, formation energy -1.35 eV per formula unit

### SmCo12
Space group I4/mmm (No. 139), 26 atoms in the conventional cell
Cell: a = 8.841 Å, c = 4.103 Å
Sm ×2 at 0.5000 0.5000 0.5000; neighbours 24 Co at 2.69–4.11 Å, 2 Sm at 4.10 Å
+++

Count the lines above that hold "choice"?

1